U.S. President Joe Biden addresses the nation regarding the wars in Ukraine and in Israel on Oct. 19, 2023 from the Oval Office. Source: YouTube/White House.

by Daniel Greenfield

(JNS) — U.S. President Joe Biden decided to not only link military aid to Israel to a giant package of aid, more than $60 billion, to Ukraine, but also to a huge package of other priorities, including getting illegal aliens processed faster, spending in the Pacific and “humanitarian aid” to the “Palestinians.”

Meanwhile, the media feels free to run headlines like this one from NPR: “The White House is asking for almost $106 billion for Israel, Ukraine and the border.”

In order of priorities, the money is mostly going to Ukraine.

The White House’s breakdown runs something like this: $61.4 billion for military and economic assistance to Ukraine; $14 billion to hire more border patrol officers, asylum processors and judges; $4 billion for foreign aid in the Pacific; and $14 billion for Israel. The Israel figure, however, seems to be inflated by rolling in embassy security expenditures.

The military aid for Israel is around $10 billion, with an additional “$3.7 billion for the State Department to strengthen Israel’s military and enhance U.S. Embassy security.” I’m not sure how the State Department is strengthening Israel’s military. Securing U.S. embassies in the region is obviously a vital priority, but it’s not aid to Israel.

Rolling embassy security funding in and pretending it’s part of an aid package to Israel is dishonest, and yet virtually the entire media has quoted a $14 billion aid to Israel figure.

The official budget letter admits “the request will also help the Administration enhance embassy security by sustaining Mission Israel and our embassies in neighboring countries.”

Strengthening security on embassies in Egypt, Jordan, and, say, Libya, is a good idea. It’s not foreign aid to Israel.

Even that $10 billion figure creates the impression of a huge check being sent to Israel. What it actually means is the allocation of military equipment and ammo from American defense contractors. And in some cases, it just means money sent to defense contractors to improve their functionality.

“For an additional amount for ‘Operation and Maintenance, Defense-Wide,’ $4,400,000,000, to remain available until September 30, 2025, to respond to the situation in Israel and for related expenses: Provided, That amounts made available under this heading shall be available for transfer to accounts under the headings ‘Operation and Maintenance,’ ‘Procurement,’ ‘Research, Development, Test and Evaluation,’ and ‘Revolving and Management Funds’ for replacement, through new procurement or repair of existing unserviceable equipment, of defense articles from the stocks of the Department of Defense, and for reimbursement for defense services of the Department of Defense and military education and training, provided to or identified for provision to Israel or to foreign countries that have provided support to Israel at the request of the United States.”

More than $800 million would be used to build up local capacity.

“This request would provide $801 million to the Procurement of Ammunition, Army account in the Department of Defense. Funds would be used to: improve ammunition plants and equipment in order to increase capacity; and accelerate the production of equipment in order to more rapidly replenish defense stocks.”

So it’s $800 million that’s going to build up U.S. ammunition plants and make them readier to produce at a more rapid capacity. (This will more likely benefit Ukraine than Israel. We’ve been running out supplying Ukraine, not Israel.)

I support improving our production capacity, but this is not what comes into people’s minds when they think of foreign aid to Israel.

There’s another $200 million being similarly utilized.

“This request would provide $199 million to the Defense Production Act Purchases Account in the Department of Defense. Funds would be used to mitigate industrial base constraints to allow for faster production of weapons and equipment.”

Again, this will help Israel. It’ll help Ukraine. It’ll help us if we get into a war. But it’s money being used to improve the capacity of defense contractors here.

There’s $4 billion here to resupply Iron Dome. And $1.2 billion to fund research on Iron Beam, a system to stop short-range rocket attacks.

Those provide direct military benefits to Israel.

+++
Heats of reaction (computed, isolated molecules, 298.15 K, ±0.7 kcal/mol)

{"reaction": "COCC=COCCC(C)=O + hydrogen bromide, Br = COCCC(Br)OCCC(C)=O", "type": "addition of hydrogen bromide to the C=C bond", "delta_h_kcal_per_mol": -19.4, "delta_g_kcal_per_mol": -9.1}
{"reaction": "C#Cc1ccc(CN)c(C(=O)OC)c1 + chlorine, ClCl = C#Cc1ccc(CN)c(C(=O)OC)c1Cl + hydrogen chloride, Cl", "type": "chlorination of the aromatic ring", "delta_h_kcal_per_mol": -24.8, "delta_g_kcal_per_mol": -24.6}
{"reaction": "CC(=O)OCOc1cccc(CN)c1 + chlorine, ClCl = CC(=O)OCOc1cccc(CN)c1Cl + hydrogen chloride, Cl", "type": "chlorination of the aromatic ring", "delta_h_kcal_per_mol": -27.5, "delta_g_kcal_per_mol": -26.3}
{"reaction": "COC(=O)NC(=O)NF + water, O = methanol, CO + O=C(O)NC(=O)NF", "type": "hydrolysis of the C(=O)-O bond", "delta_h_kcal_per_mol": 3.7, "delta_g_kcal_per_mol": 2.9}
{"reaction": "N=Cc1cccs1 + nitric acid, O[N+](=O)[O-] = N=Cc1cc([N+](=O)[O-])cs1 + water, O", "type": "nitration of the aromatic ring with nitric acid", "delta_h_kcal_per_mol": -28.6, "delta_g_kcal_per_mol": -27.4}
{"reaction": "CCCS(=O)(=O)NCC(F)(F)F + chlorine, ClCl = CCC(Cl)S(=O)(=O)NCC(F)(F)F + hydrogen chloride, Cl", "type": "chlorination of a saturated carbon", "delta_h_kcal_per_mol": -25.7, "delta_g_kcal_per_mol": -24.4}
{"reaction": "CS(=O)(=O)C1CC(C(N)=O)CCC1=O + chlorine, ClCl = CS(=O)(=O)C1C(=O)CCC(C(N)=O)C1Cl + hydrogen chloride, Cl", "type": "chlorination of a saturated carbon", "delta_h_kcal_per_mol": -25.3, "delta_g_kcal_per_mol": -24.3}
{"reaction": "CC1COC([N+](=O)[O-])C1 + chlorine, ClCl = CC1COC(Cl)([N+](=O)[O-])C1 + hydrogen chloride, Cl", "type": "chlorination of a saturated carbon", "delta_h_kcal_per_mol": -25.6, "delta_g_kcal_per_mol": -25.0}
{"reaction": "CN(C)c1cccc(NCS)c1 + nitric acid, O[N+](=O)[O-] = CN(C)c1cccc(NCS)c1[N+](=O)[O-] + water, O", "type": "nitration of the aromatic ring with nitric acid", "delta_h_kcal_per_mol": -24.8, "delta_g_kcal_per_mol": -22.7}
{"reaction": "CSC1CC(=O)N1 + chlorine, ClCl = O=C1CC(SCCl)N1 + hydrogen chloride, Cl", "type": "chlorination of a saturated carbon", "delta_h_kcal_per_mol": -27.0, "delta_g_kcal_per_mol": -26.3}
{"reaction": "CSC(CCC(=O)O)=NO + methane, C = propionic acid, CCC(=O)O + CSC(C)=NO", "type": "exchange of groups with methane", "delta_h_kcal_per_mol": 2.0, "delta_g_kcal_per_mol": -0.8}
{"reaction": "CC1CC(S(C)(=O)=O)C(=O)O1 + chlorine, ClCl = CC1CC(Cl)(S(C)(=O)=O)C(=O)O1 + hydrogen chloride, Cl", "type": "chlorination of a saturated carbon", "delta_h_kcal_per_mol": -24.5, "delta_g_kcal_per_mol": -23.6}
+++

This isn’t unusual. It’s how foreign aid to Israel works. Unlike a lot of countries, aid to Israel mostly means aid to American defense contractors, spending credits that Israel can use, equipment and weapons transfers and ammo resupply. All of those are useful, but they’re not the giant check for $10 billion that some people envision.

When you hear about $X billion a year in foreign aid, that’s what it actually looks like.